What I'm more concerned about is if we're even relevant in the world anymore.
Can gods just teleport us away? Can they one shot us now?
There are only 2 quests till Endgame, so we won't be apart from our dear Soul for too long, but enough to make me worry we're just some peasant now instead of this fate altering badass.
Does it matter? If you lose your WG powers, you can become a God. And with your deity, you can be known as "The Zaros Brothers" ...get 4 more Gods to join you and you have a full set.
Runescape doesn't need a hero...it needs a villain. An all encompassing force of evil that will remain ever-threatening and use chaos to make the peoples of Gielinor tolerate each other, grow strong together, and fight side by side against this evil. I am that villain.
He stole a bit of it.
Pasted in at this point: calculated results
Lowest-energy products of mixtures of solids, 0 K (computed)

BaO + Be = Ba + BeO
Formation energies (kJ/mol): BaO -553; Be 0; Ba 0; BeO -611.
ΔE = 1×(0) + 1×(-611) − 1×(-553) − 1×(0) = -58 ± 6 kJ/mol

TiCl4 + DyCl3: no products of lower energy found

* * *

Relaxed crystal structure (calculated, ±0.03 eV/atom)

Na2Ca29ZrSi16O56F16
Space group P1 (No. 1), 120 atoms in the conventional cell
Cell: a = 7.430 Å, b = 11.336 Å, c = 20.336 Å, α = 87.41 °, β = 83.84 °, γ = 88.67 °
Na: neighbours 2 to 3 F at 2.19–2.64 Å, 4 O at 2.27–2.87 Å
Ca: neighbours 2 to 7 O at 2.20–3.14 Å, 0 to 4 F at 2.12–2.53 Å
Zr: neighbours 6 O at 2.00–2.34 Å, 1 F at 2.12 Å
Si: neighbours 2 to 4 O at 1.58–1.79 Å, 0 to 1 F at 1.77 Å
O: neighbours 0 to 2 Si at 1.58–1.79 Å, 0 to 4 Ca at 2.20–3.14 Å, 0 to 1 O at 1.49–1.51 Å, 0 to 1 Na at 2.27–2.87 Å, 0 to 1 Zr at 2.00–2.34 Å
F: neighbours 2 to 4 Ca at 2.12–2.53 Å, 0 to 1 Na at 2.19–2.64 Å, 0 to 1 Si at 1.77 Å, 0 to 1 Zr at 2.12 Å
Volume 1701.0 Å³ per formula unit, formation energy -3.122 eV/atom

* * *

Relaxed crystal structures (calculated, machine-learned potential, ±0.7 kcal/mol per atom)

### CuY3SiSe7
Space group P6_3 (No. 173), 24 atoms in the conventional cell
Cell: a = 10.246 Å, c = 5.906 Å
Y ×6 at 0.3563 0.1306 0.4252; neighbours 8 Se at 2.86–3.20 Å
Cu ×2 at 0.0000 0.0000 0.4659; neighbours 3 Se at 2.36 Å
Si ×2 at 0.3333 0.6667 0.3361; neighbours 4 Se at 2.24–2.28 Å
Se ×6 at 0.7377 0.9025 0.4482; neighbours 1 Cu at 2.36 Å, 4 Y at 2.86–3.20 Å
Se ×6 at 0.8993 0.4797 0.6816; neighbours 1 Si at 2.28 Å, 3 Y at 2.89–3.11 Å
Se ×2 at 0.6667 0.3333 0.2148; neighbours 1 Si at 2.24 Å, 3 Y at 3.06 Å
Volume 268.5 Å³ per formula unit, formation energy -438 kcal/mol

---

### ZnCu2SiSe4
Space group I-42m (No. 121), 16 atoms in the conventional cell
Cell: a = 5.493 Å, c = 11.099 Å
Zn ×2 at 0.5000 0.5000 0.0000; neighbours 4 Se at 2.47 Å
Cu ×4 at 0.5000 0.0000 0.7500; neighbours 4 Se at 2.40 Å
Si ×2 at 0.0000 0.0000 0.0000; neighbours 4 Se at 2.29 Å
Se ×8 at 0.7355 0.7355 0.6237; neighbours 1 Si at 2.29 Å, 2 Cu at 2.40 Å, 1 Zn at 2.47 Å
Volume 167.5 Å³ per formula unit, formation energy -105 kcal/mol
Back to the piece.
What I'm more concerned about is if we're even relevant in the world anymore.
Can gods just teleport us away? Can they one shot us now?
There are only 2 quests till Endgame, so we won't be apart from our dear Soul for too long, but enough to make me worry we're just some ****** now instead of this fate altering badass.
We are still us. Even if we were stripped of it all....we'd find a way. Though without our Guardian protection, it would have to be a surprise as well as sudden and instantly deadly. Killing them without them being aware of us or having a chance to explain, surrender or anything other such tactic would be the only path where we wouldn't get squashed like a bug.
Sounds extreme but it would be our only chance as with no protection they'd twist our mind like a pretzel. Even if only by accident, the first time they lay eyes on us.
While our Guardian power lets us be mouthy, it's probably also the only way we'll be able to settle things without extreme measures.
I wouldn't worry too much. Zaros has our back.
so when Sliske used the staff of Armadyl to try and siphon out the players soul... did he also siphon off guthix's gift? this would mean were now vulnerable to god magic... but we could also become a god
Believe me, i have the Measure in my bank and i have done KS.
Look below for results.
so when Sliske used the staff of Armadyl to try and siphon out the players soul... did he also siphon off guthix's gift? this would mean were now vulnerable to god magic... but we could also become a god
Believe me, i have the Measure in my bank and i have done KS.
Look below for results.
I am not a god.
Try stabbing gods with it
I do not ship ZamorakxZaros.
I follow them. And Marimbo, the best t5 god.
A Mighty
I'm almost certain that the WG was confirmed immortal (can only die in battle) so you have a long time with it to try to ascend...
and when you do die in battle, death comes along and magicks you back to life
and if he doesnt, you kick the underworld's behind until it lets you out